GUIDE: Resuming a failed 3D print

Just a quick PSA before we start. If you’re currently reading this because this happened to you only minutes ago, make sure you go back to your printer and keep the bed heated so that your part doesn’t release from it.

The best 3D printer of 2020

I’m quite sure that almost anyone who owns a 3D printer already had a long print fail at some point just because no material somehow got extruded anymore. This is precisely what happened to me a bunch of weeks ago while filming my filament recycling video. I was easily able to continue mine with some simple G-Code trickery and thought this is actually an essential skill I’d like to teach you. Maybe even make a print fail on purpose and try to recover it with these methods before this happens with a precious 3-day print! Let me know in the comments if you ever recovered a failed print and how you were able to do it! My print failed because I had a small piece of metal in my recycled filament that at some point blocked the nozzle. In your case, you could also run out of power, encounter heat creep, have a knot in your filament, or even run out of filament without a material sensor.

The highest priority is that you keep your print attached to the print bed, and if you have a removable print sheet, then also don’t move it in any way because otherwise, we won’t be able to resume the print at the correct location.

Fallback Solution: Only re-print missing parts

If your model is already loose or you’re not able to recover your print like I’ll show you, there is still the possibility to measure the height you were able to print, enter your slicer of choice, cut off as much of the part as you’ve already printed, or just move it in the z-direction by that amount.

Sectioning an STL in PrusaSlicer

Sectioning an STL in PrusaSlicer

Print the parts you’re still missing and just glue everything together. Done!

Final 3D print, glued together from two halfs

Final 3D print, glued together from two halfs

Option 1: All axes can be homed

=====
A molecule relaxed and distorted: computed positions (Å); atoms in the order of the SMILES, hydrogens last

**N#C/C=C/C=C/C=C/C=O**

Relaxed:
atom  x (Å)  y (Å)  z (Å)
N1    -3.76  -1.59  3.89
C2    -3.29  -1.08  2.97
C3    -2.72  -0.44  1.83
C4    -1.43  -0.61  1.49
C5    -0.83  0.02   0.34
C6    0.46   -0.15  0.00
C7    1.08   0.47   -1.14
C8    2.37   0.31   -1.48
C9    2.92   0.98   -2.66
O10   4.07   0.87   -3.02
H11   -3.38  0.19   1.24
H12   -0.80  -1.25  2.09
H13   -1.46  0.66   -0.27
H14   1.09   -0.79  0.62
H15   0.45   1.11   -1.76
H16   3.04   -0.31  -0.91
H17   2.21   1.61   -3.22

1.37 eV higher:
atom  x (Å)  y (Å)  z (Å)
N1    -3.76  -1.59  3.89
C2    -3.29  -1.08  2.97
C3    -2.72  -0.44  1.83
C4    -1.43  -0.61  1.49
C5    -0.83  0.02   0.34
C6    0.46   -0.15  0.00
C7    1.08   0.47   -1.14
C8    2.23   0.44   -1.60
C9    2.92   0.98   -2.66
O10   4.07   0.87   -3.02
H11   -3.38  0.19   1.24
H12   -0.80  -1.25  2.09
H13   -1.46  0.66   -0.27
H14   1.09   -0.79  0.62
H15   0.45   1.11   -1.76
H16   3.04   -0.31  -0.91
H17   2.21   1.61   -3.22
=====
(end of the data)

If your part is still attached to the bed, there is a good chance that you can recover your 3D print with a bunch of simple steps.

Step 1: Clean the last layer

First, remove all the zits and leftover material on the layer that wasn’t correctly printed anymore. We need a clean and even surface to start with.

Small material leftovers, when the print failed

Small material leftovers, when the print failed

Step 2: Measure the failure height

Next comes the most important step, and that’s measuring the height of your part so we can determine where we need to resume printing. I tend to use three methods for that.

Step 2a: Use calipers or a ruler

If your part allows it and you have long enough calipers, simply measure the height with them. Make sure to measure perpendicular and all the way down to the bed, so not only onto the brim. If you don’t have suitable calipers, you can also try to use a ruler, which might be precise enough for your purpose. Make sure to measure more than one point on your part to avoid measuring errors. On my sample, I measured 90.7 mm.

Step 2b: Determine height from geometrical features

Another very simple yet precise way is to use the geometrical features of your print. For that, you need to open the G-code you used for printing in a G-Code-Viewer. CURA and many other slicers allow you to do that, though I tend to use the G-code Viewer that comes with PrusaSlicer that also works well with G-code from many other slicers.

PrusaSlicer G-code viewer

PrusaSlicer G-code viewer

When my boat previously failed, it was easy to spot because that was just when the bridging section on the model started.

On my latest print right here, it’s a little more complicated because there are no hard edges near where we failed, though there is a distinct pattern of retractions and moves only four layers before we stopped extruding. So the last layer that got printed was at 90.8 mm in height.

Features on print (left) and in the G-code viewer (right)

Features on print (left) and in the G-code viewer (right)

Step 2C: Using your 3D printer as a Coordinate-Measuring Machine (CMM)

The last method is great if you don’t have any equipment to precisely measure the height or no features on the print that you can use to determine where it exactly failed. We’ll use the 3D printer as a makeshift CMM or Coordinate-Measuring Machine. We’ll move the nozzle right to the point where it touches the last layer and read the height from the screen. For this, and in general, for resuming a print to work, we need to re-home the printer because we usually lose the absolute position once we stop printing. If your part is small and your printer usually homes at the edge of the bed, it’s easy, and you can use the normal homing routine. If it’s bigger, you need to make sure that there is enough clearance to not crash into the part. While you’re homing, if in doubt, always have your finger on the power switch to potentially kill it before it crashes into the print and rips it from the platform. If you don’t find a way to home z, don’t panic, there is still one last option I’ll show you at the end.

After homing, we make sure that the nozzle is clean and then move the print head in small steps to the part until the tip just touches it. We can then read the height either from our printers’ screen, or if there’s no display, we can send M114 to the controller. For my model, it was again 90.7 mm.

The best home 3D printer of 2020

Step 3: Determine the resuming height

All three methods were able to provide similar model heights down to 1/10 of a mm. Which one you use is up to you. Since I printed a layer height of 0.2 mm, the closest next layer to the 90.7mm measurements is layer 90.8, which is the same one we also got from looking at the G-Code-Viewer. This means that this was the last layer that was at least partially printed.

Now we need to determine at which layer we want to continue. Some might argue that we should reprint the last layer because it was probably not finished completely. In contrast to that, I tend to resume the print at the next layer because I want to avoid a double extrusion where the material gets all squished out, and the printhead might even get stuck. Since perimeters usually get printed before the infill, there is a good chance that we won’t even notice a gap on the outside, and a slight gap on the infill is usually not bad. I’ll therefore be resuming my printer at the height of 91 mm.

Over-extrusion at resuming location

Over-extrusion at resuming location

Step 4: Modify the G-code

Now we need to slightly modify the G-code file we initially printed. Remove the SD card from your machine and open the G-code file in your text editor of choice. This might look intimidating at first, but G-code is really simple. Each line represents an instruction that gets processed one after the other. If you want to know what all the commands do, simply check out the Marlin G-code reference I linked below.

All the printing instructions up to somewhere in layer 90.8 mm were already processed, and we need to delete them. To do that, we need to find the section where the layer at 91 mm starts to get printed. Most slicers will add some comments when specific things happen, such as a layer change. Prusaslicer, for example, adds ;Z: and then the height. If you’re using CURA or you notice that your extrusions are set to absolute (M82), check the next paragraph for that approach. So we simply search for ;Z:91 and easily determine where the layer change starts. The following lines, in my case, are only the preparation steps for the layer change that are irrelevant to us, so we search the line where the printhead is lifted up to that layer, which is done with the instruction G1 Z layer height. We mark everything by clicking in front of the instruction, then holding the shift key and scrolling all the way up to the last instruction before the print starts, which is usually homing with the instruction G28. The only things that should be left in our G-code file are the initial setup and the instruction for setting extruder and bed temperature and homing. Then we directly move the printhead to the layer at 91 mm and continue printing. The only command I add manually is M106 S255 which turns the cooling fan on to 100%. If you’re not using a cooling fan or not the full power, adjust that value accordingly. Now simply save everything back to the SD card as a *.gcode file.


Step 4 with absolute extrusions (e.g. CURA): Editing the G-code

How the amount of extruded material gets sent to the printer varies from slicer to slicer or can even be even set in the slicer itself. The code I showed you before was prepared in PrusaSlicer which mostly uses relative extrusions, which means that for each move we only send the amount of material feed, that’s needed, instead of the absolute filament feed. CURA profiles often use absolute extrusions which can easily be spotted if you take a look at some G1 commands. If the E parameter slightly increases every line that’s an indication for that. It’s even simpler to spot if you find M82 in the header of the G-code file which sets the extrusion mode to absolute (instead of M83, which sets relative extrusions).

This is an important difference and requires you to add one additional line of G-code to your edited file. Also finding the right section where a new layer starts can be a bit more complicated in CURA because the comments in the G-code file are a little different. Just divide your resume height by the layer height you printed and you should get a rough estimation on which layer you want to resume your print. Then search for ;LAYER:XXX in the file and confirm the right height by the G0/G1 command with the Z parameter a couple of lines earlier.

=====
Calculated reaction enthalpies from bond strengths (gas phase, 298.15 K, bond dissociation enthalpies in kcal/mol, from a machine-learned potential, ±0.6 kcal/mol)

C=Cc1ccc2c([N+](=O)[O-])c[nH]c2c1 + ClCl (chlorine) → C=CCl (vinyl chloride) + O=[N+]([O-])c1c[nH]c2cc(Cl)ccc12
Broken: C-C in C=Cc1ccc2c([N+](=O)[O-])c[nH]c2c1 116.2, Cl-Cl in ClCl (chlorine) 57.8
Formed: C-Cl in C=CCl (vinyl chloride) 94.6, C-Cl in O=[N+]([O-])c1c[nH]c2cc(Cl)ccc12 96.8
ΔH = 174.0 - 191.4 = -17.4 kcal/mol

* * *

Calculated conformers (gas phase, atoms numbered as in the SMILES, hydrogens last, ±0.1 kcal/mol)

**CC(=O)C[C@@H]1CC[C@H](C2CCC2)C1**

| conformer | shape | relative energy (kcal/mol) |
| --- | --- | --- |
| 1 | C1-C2-C4-C5 -171°; C2-C4-C5-C6 -175°; C7-C8-C9-C10 72° | 0.00 |
| 2 | C1-C2-C4-C5 174°; C2-C4-C5-C6 -69°; C7-C8-C9-C10 175° | 0.03 |
| 3 | C1-C2-C4-C5 173°; C2-C4-C5-C6 -69°; C7-C8-C9-C10 57° | 0.49 |
| 4 | C1-C2-C4-C5 64°; C2-C4-C5-C6 175°; C7-C8-C9-C10 72° | 0.69 |
| 5 | C1-C2-C4-C5 -170°; C2-C4-C5-C6 -176°; C7-C8-C9-C10 -61° | 0.85 |

**CC(=O)OCC(=O)[C@@H](O)Br**

| conformer | shape | relative energy (kcal/mol) |
| --- | --- | --- |
| 1 | C1-C2-O4-C5 180°; C2-O4-C5-C6 60°; O4-C5-C6-O7 43°; C5-C6-C8-O9 174°; C6-C8-O9-H17 18°; hydrogen bond O9-H···O7 2.06 Å | 0.00 |
| 2 | C1-C2-O4-C5 -176°; C2-O4-C5-C6 -67°; O4-C5-C6-O7 163°; C5-C6-C8-O9 171°; C6-C8-O9-H17 21°; hydrogen bond O9-H···O7 2.04 Å | 0.69 |
| 3 | C1-C2-O4-C5 -173°; C2-O4-C5-C6 131°; O4-C5-C6-O7 166°; C5-C6-C8-O9 170°; C6-C8-O9-H17 22°; hydrogen bond O9-H···O7 2.06 Å | 0.86 |
| 4 | C1-C2-O4-C5 175°; C2-O4-C5-C6 -76°; O4-C5-C6-O7 2°; C5-C6-C8-O9 164°; C6-C8-O9-H17 24°; hydrogen bond O9-H···O7 2.07 Å | 1.58 |

**N[C@@H]1[C@@H](C(=O)OC2CCCCC2)[C@H](C(=O)O)CC1(F)F**

| conformer | shape | relative energy (kcal/mol) |
| --- | --- | --- |
| 1 | H21-N1-C2-C3 65°; C2-C3-C4-O5 75°; C3-C4-O6-C7 176°; C4-O6-C7-C8 -80°; C3-C13-C14-O15 8°; O6 on C7 equatorial | 0.00 |
| 2 | H21-N1-C2-C3 170°; C2-C3-C4-O5 129°; C3-C4-O6-C7 -178°; C4-O6-C7-C8 82°; C3-C13-C14-O15 -143°; O6 on C7 axial | 0.99 |
| 3 | H21-N1-C2-C3 -59°; C2-C3-C4-O5 115°; C3-C4-O6-C7 176°; C4-O6-C7-C8 157°; C3-C13-C14-O15 11°; O6 on C7 equatorial | 1.00 |
| 4 | H21-N1-C2-C3 -167°; C2-C3-C4-O5 40°; C3-C4-O6-C7 -176°; C4-O6-C7-C8 153°; C3-C13-C14-O15 105°; O6 on C7 equatorial | 1.11 |
| 5 | H21-N1-C2-C3 72°; C2-C3-C4-O5 178°; C3-C4-O6-C7 -180°; C4-O6-C7-C8 62°; C3-C13-C14-O15 -128°; O6 on C7 equatorial; hydrogen bond O16-H···O5 1.77 Å | 3.09 |

**N[C@@H]1[C@H](C(=O)OC2CCCCC2)[C@H](C(=O)O)CC1(F)F**

| conformer | shape | relative energy (kcal/mol) |
| --- | --- | --- |
| 1 | H21-N1-C2-C3 52°; C2-C3-C4-O5 -118°; C3-C4-O6-C7 -174°; C4-O6-C7-C8 -158°; C3-C13-C14-O15 -71°; O6 on C7 equatorial; hydrogen bond N1-H···O15 2.12 Å | 0.00 |
| 2 | H21-N1-C2-C3 173°; C2-C3-C4-O5 -119°; C3-C4-O6-C7 -177°; C4-O6-C7-C8 -83°; C3-C13-C14-O15 -71°; O6 on C7 axial; hydrogen bond N1-H···O15 2.12 Å | 0.57 |
| 3 | H21-N1-C2-C3 165°; C2-C3-C4-O5 14°; C3-C4-O6-C7 174°; C4-O6-C7-C8 -153°; C3-C13-C14-O15 130°; hydrogen bond N1-H···O5 2.22 Å; hydrogen bond O16-H···N1 1.79 Å | 2.68 |
| 4 | H21-N1-C2-C3 -164°; C2-C3-C4-O5 144°; C3-C4-O6-C7 180°; C4-O6-C7-C8 81°; C3-C13-C14-O15 98°; O6 on C7 equatorial | 3.08 |
| 5 | H21-N1-C2-C3 172°; C2-C3-C4-O5 -156°; C3-C4-O6-C7 176°; C4-O6-C7-C8 -81°; C3-C13-C14-O15 129°; O6 on C7 equatorial | 3.69 |

**C=C[C@@H](C[C@H](C=C)C(C)(C)C)c1ccco1**

| conformer | shape | relative energy (kcal/mol) |
| --- | --- | --- |
=====

Layer comment and layer height

Layer comment and layer height

Now again delete everything starting from before the Z-movement all the way up to the point where only the initial settings are done and the printer gets homed.

2021-07-26 09_39_12-Clipboard.png

Now we need to add three additional lines manually:

  1. M106 S255 sets the fan to full speed (adjust the values between 0 and 255 for different speeds)

  2. G0 Z##.# go to the appropriate layer height (##.# will be the numeric value you measured)

  3. G92 E##.# sets the extrusion amount to the right value. For this value use the next E parameter that you find in your G-code

Manual G-code lines you need to add

Manual G-code lines you need to add

Save everything and you should be good to go.

Step 5: Resume the print

Make sure you fixed whatever caused your print to fail in the first place and start the print. If everything goes well, the printer will heat up, home, and continue printing just where it failed before. I’d still recommend having your finger on the power switch to stop the machine if anything looks strange to give you the possibility to find out what you did wrong and have the chance to give it another try! In my case, the point where I resumed printing is practically invisible, even though the machine did nothing for several hours. What a great success!

Storm Trooper helmet by Geoffro resumed after with barely any marks

Storm Trooper helmet by Geoffro resumed after with barely any marks

Option 2: Z-axis can’t be homed

As I said before, there are cases where you are not able to home the z-axis because your print blocks the movement. In such a case, not everything is lost. You still need to measure or find the height where it failed in some way. When now editing the G-code file, make sure you also delete the G28 command, so the printer doesn’t try to home because we will do that manually. Everything else stays the same. Next, you manually need to move the printhead to the height of the last layer by connecting your laptop and using Proterface, for example. If you’re running Octoprint or use the DUET web interface, that works excellent as well. Many machines will not let you move the printhead if it’s not homed, so we need to trick the controller. First home only X and Y by sending G28 XY to the printer. The default position for the axes is often 0, and many printers won’t let you go to negative coordinates. Send M211 S0 to disable the software end stops. If the z-axis still can’t be lowered, try sending G92 Z0. Move the nozzle until it touches the last layer. Now send G92 Z and the failure height you measured. This way, you manually set the right z-height without homing. Be quick with starting your edited G-code file that the motors don’t switch to idle and lose their position. After heating the bed and nozzle, the print should continue normally, and you again might have saved days of printing and a ton of material!

Cyclops bust by Wekster resumed with a manually homed z-axis

Cyclops bust by Wekster resumed with a manually homed z-axis

Stefan Hermann